Top 25 Databricks Interview Questions and Answers for a Data Engineer

Rahul Sounder
5 min readJul 10, 2024


What is Databricks?
Answer: Databricks is a unified analytics platform that accelerates innovation by unifying data science, engineering, and business. It provides an optimized Apache Spark environment, integrated data storage, and collaborative workspace for interactive data analytics.

How does Databricks handle data storage?
Answer: Databricks integrates with data storage solutions such as Azure Data Lake, AWS S3, and Google Cloud Storage. It uses these storage services to read and write data, making it easy to access and manage large datasets.

What are the main components of Databricks?
Answer: The main components of Databricks include the workspace, clusters, notebooks, and jobs. The workspace is for organizing projects, clusters are for executing code, notebooks are for interactive development, and jobs are for scheduling automated workflows.
Apache Spark and Databricks

What is Apache Spark, and how does it integrate with Databricks?
Answer: Apache Spark is an open-source, distributed computing system that provides an interface for programming entire clusters with implicit data parallelism and fault tolerance. Databricks provides a managed Spark environment that simplifies cluster management and enhances Spark with additional features.

Explain the concept of RDDs in Spark.
Answer: RDDs (Resilient Distributed Datasets) are the fundamental data structure in Spark. They are immutable, distributed collections of objects that can be processed in parallel. RDDs provide fault tolerance and allow for in-memory computing.

What are DataFrames and Datasets in Spark?
Answer: DataFrames are distributed collections of data organized into named columns, similar to a table in a relational database. Datasets are typed, distributed collections of data that provide the benefits of RDDs (type safety) with the convenience of DataFrames (high-level operations).

How do you perform data transformation in Spark?
Answer: Data transformation in Spark can be performed using operations like map, filter, reduce, groupBy, and join. These transformations can be applied to RDDs, DataFrames, and Datasets to manipulate data.

What is the Catalyst Optimizer in Spark?
Answer: The Catalyst Optimizer is a query optimization framework in Spark SQL that automatically optimizes the logical and physical execution plans to improve query performance.

Explain the concept of lazy evaluation in Spark.
Answer: Lazy evaluation means that Spark does not immediately execute transformations on RDDs, DataFrames, or Datasets. Instead, it builds a logical plan of the transformations and only executes them when an action (like collect or save) is called. This optimization reduces the number of passes over the data.

How do you manage Spark applications on Databricks clusters?
Answer: Spark applications on Databricks clusters can be managed by configuring clusters (choosing instance types, auto-scaling options), monitoring cluster performance, and using Databricks job scheduling to automate workflows.
Databricks Notebooks and Collaboration

How do you create and manage notebooks in Databricks?
Answer: Notebooks in Databricks can be created directly in the workspace. They support multiple languages like SQL, Python, Scala, and R. Notebooks can be organized into directories, shared with team members, and versioned using Git integration.

What are some key features of Databricks notebooks?
Answer: Key features include cell execution, rich visualizations, collaborative editing, commenting, version control, and support for multiple languages within a single notebook.

How do you collaborate with other data engineers in Databricks?
Answer: Collaboration is facilitated through real-time co-authoring of notebooks, commenting, sharing notebooks and dashboards, using Git for version control, and managing permissions for workspace access.
Data Engineering with Databricks

What are Delta Lakes, and why are they important?
Answer: Delta Lake is an open-source storage layer that brings ACID transactions to Apache Spark and big data workloads. It ensures data reliability, supports schema enforcement, and provides efficient data versioning and time travel capabilities.

How do you perform ETL (Extract, Transform, Load) operations in Databricks?
Answer: ETL operations in Databricks can be performed using Spark DataFrames and Delta Lake. The process typically involves reading data from sources, transforming it using Spark operations, and writing it to destinations like Delta Lake or data warehouses.

How do you handle data partitioning in Spark?
Answer: Data partitioning in Spark can be handled using the repartition or coalesce methods to adjust the number of partitions. Effective partitioning helps in optimizing data processing and ensuring balanced workloads across the cluster.

What is the difference between wide and narrow transformations in Spark?
Answer: Narrow transformations (like map and filter) involve data shuffling within a single partition, while wide transformations (like groupByKey and join) involve data shuffling across multiple partitions, which can be more resource-intensive.

How do you use Databricks to build and manage data pipelines?
Answer: Databricks allows you to build data pipelines using notebooks and jobs. You can schedule jobs to automate ETL processes, use Delta Lake for reliable data storage, and integrate with other tools like Apache Airflow for workflow orchestration.

What are some best practices for writing Spark jobs in Databricks?
Answer: Best practices include optimizing data partitioning, using broadcast variables for small lookup tables, avoiding wide transformations where possible, caching intermediate results, and monitoring and tuning Spark configurations.

Advanced Topics
How do you implement machine learning models in Databricks?
Answer: Machine learning models can be implemented using MLlib (Spark’s machine learning library) or integrating with libraries like TensorFlow and Scikit-Learn. Databricks provides managed MLflow for tracking experiments and managing the ML lifecycle.

What is the role of Databricks Runtime?
Answer: Databricks Runtime is a set of core components that run on Databricks clusters, including optimized versions of Apache Spark, libraries, and integrations. It improves performance and compatibility with Databricks features.

How do you secure data and manage permissions in Databricks?
Answer: Data security and permissions can be managed using features like encryption at rest and in transit, role-based access control (RBAC), secure cluster configurations, and integration with AWS IAM or Azure Active Directory.

How do you use Databricks to process real-time data?
Answer: Real-time data processing in Databricks can be achieved using Spark Streaming or Structured Streaming. These tools allow you to ingest, process, and analyze streaming data from sources like Kafka, Kinesis, or Event Hubs.

What is the role of Apache Kafka in a Databricks architecture?
Answer: Apache Kafka serves as a distributed streaming platform for building real-time data pipelines. In Databricks, Kafka can be used to ingest data streams, which can then be processed using Spark Streaming or Structured Streaming.

Can you give an example of a complex data engineering problem you solved using Databricks?
Answer: Example: “I worked on a project where we needed to process and analyze large volumes of clickstream data in real-time. We used Databricks to build a data pipeline that ingested data from Kafka, performed transformations using Spark Streaming, and stored the results in Delta Lake. This allowed us to provide real-time analytics and insights to the business, significantly improving decision-making processes.”



Rahul Sounder

____________
## Deprotonation enthalpies (calculated, isolated molecules, 298.15 K, ±2 kJ/mol)

### CN(C)C1CC(=O)N(c2ccccc2)C1

ion formed	atom	deprotonation enthalpy (kJ/mol)
CN(C)C1[CH-]C(=O)N(c2ccccc2)C1	C	1512.4

### Nc1cccc(C(=O)NCCl)c1

ion formed	atom	deprotonation enthalpy (kJ/mol)
Nc1cccc(C(=O)[N-]CCl)c1	N	1437.9
[NH-]c1cccc(C(=O)NCCl)c1	N	1491.7

### O=C1CC(C2CC2)CN1C1CC1

ion formed	atom	deprotonation enthalpy (kJ/mol)
O=C1[CH-]C(C2CC2)CN1C1CC1	C	1557.0

### CC(=O)OCC(C)C(C)=O

ion formed	atom	deprotonation enthalpy (kJ/mol)
[CH2-]C(=O)C(C)COC(C)=O	C	1513.5
[CH2-]C(=O)OCC(C)C(C)=O	C	1521.8

### CSc1cccc(C(=O)CCO)c1

ion formed	atom	deprotonation enthalpy (kJ/mol)
CSc1cccc(C(=O)[CH-]CO)c1	C	1466.4
CSc1cccc(C(=O)CC[O-])c1	O	1524.7
____________

Senior Engineering Manager - Data at Xiaomi Technology | Ex-Amazon, Merck | SAFe® 5 Agilist | Certified AWS Solutions Architect